2009年6月22日 星期一

Sick Ha, Sick Hee

Friday night, Hee started having the fever, but on Sat. morning, he was fine again. Saturday night, he started having the fever, but on Sunday morning, he was fine again. Sunday night, he started having the fever, but on Monday morning, he was fine again. The fevers were all up to 102,103, so we brought him to the doctor today. The doctor said that it was caused by 氣管炎and 鼻竇炎。 He gave Hee the prescription; and hopefully, he will be fine soon.

Sunday afternoon, we came home from Sacramento, and then I went to the church. Stephen and kids were supposed to be there on 5pm, but until 5:15pm, I didn't see them, and I knew that something was wrong because last night was our shift to clean up the kitchen and cook the rice for dinner, and Stephen should have shown up early.

It's good that our house is very close to the church, so it only took me 3 minutes to go home. They were trying to go to the church to cook the rice, and Stephen planned to take them home after cooking the rice. Stephen was holding Ha's hands, but Ha could hardly walk, and Hee was sitting on the sofa. Since I came back, Stephen went to the church alone, and I took care of them. Both of them looked tired, and Ha was even worse than Hee. Hee ate some noodles, but Ha didn't eat anything. Both of them threw up the strawberries that they ate at noon time. At night, Ha was 102.9, and Hee was 103.2 degrees.

On Monday morning, Hee was fine again, and Ha looked better. He ate some cereal and cereal bars, but then, he threw them up. I made an appointment with the family doctor at 11:40, and they got in one by one. Ha was still weak and had the high fever, so the doctor suggested us to send him to emergency room. Stephen was working from home because of these 2 ill kids, so he brought Ha to the hospital while Hee and I stayed home because Hee wanted to eat lunch, and it's not good for him to go to the hospital anyways. Since our family doctor gave Ha some medication to reduce the fever, he "only" had 100 degree in the emergency room, so it's not really a top-priority emergency, so as far as I know, they are still waiting to be seen by the doctor.

(calculated results from elsewhere)
~~~
Relaxed crystal structures (calculated, from a machine-learned potential, ±0.05 eV per atom)

### Nd2Co3
Space group Cmce (No. 64), 20 atoms in the conventional cell
Cell: a = 5.272 Å, b = 9.688 Å, c = 7.266 Å
Nd ×8; neighbours 10 Co at 2.93–3.36 Å, 7 Nd at 3.40–4.03 Å
Co ×4; neighbours 4 Co at 2.39 Å, 8 Nd at 3.14–3.36 Å
Co ×8; neighbours 4 Co at 2.39–2.64 Å, 6 Nd at 2.93–3.02 Å
Volume 92.8 Å³ per formula unit, formation energy -0.55 eV per formula unit

---

### NdCo3
Space group R-3m (No. 166), 36 atoms in the conventional cell
Cell: a = 5.044 Å, c = 24.667 Å
Nd ×6; neighbours 12 Co at 2.93–3.14 Å, 4 Nd at 3.18–3.47 Å
Nd ×3; neighbours 18 Co at 2.91–3.20 Å, 2 Nd at 3.47 Å
Co ×18; neighbours 7 Co at 2.44–2.58 Å, 5 Nd at 2.93–3.20 Å
Co ×6; neighbours 9 Co at 2.44–2.91 Å, 3 Nd at 2.91 Å
Co ×3; neighbours 6 Co at 2.58 Å, 6 Nd at 2.98 Å
Volume 60.4 Å³ per formula unit, formation energy -0.38 eV per formula unit
Same arrangement of atoms: CaNi3, TbCo3, HoFe3, PuNi3

---

### Nd2Co
Space group C2/c (No. 15), 12 atoms in the conventional cell
Cell: a = 9.229 Å, b = 6.902 Å, c = 6.192 Å, β = 131.56 °
Nd ×8; neighbours 4 Co at 2.95–2.97 Å, 11 Nd at 3.36–4.02 Å
Co ×4; neighbours 8 Nd at 2.95–2.97 Å, 2 Co at 3.10 Å
Volume 73.8 Å³ per formula unit, formation energy -0.14 eV per formula unit

---

### Nd7Co3
Space group P6_3mc (No. 186), 20 atoms in the conventional cell
Cell: a = 9.755 Å, c = 6.220 Å
Nd ×2; neighbours 3 Co at 2.81 Å, 12 Nd at 3.50–3.94 Å
Nd ×6; neighbours 4 Co at 2.79–3.48 Å, 11 Nd at 3.39–3.94 Å
Nd ×6; neighbours 4 Co at 2.82–3.61 Å, 11 Nd at 3.61–3.79 Å
Co ×6; neighbours 9 Nd at 2.79–3.61 Å
Volume 256.3 Å³ per formula unit, formation energy -0.94 eV per formula unit
Same arrangement of atoms: La7Ni3, Pr7Ni3, Th7Ni3, Ce7Rh3

---

### CoNiNd2O6
Space group P2_1/c (No. 14), 20 atoms in the conventional cell
Cell: a = 5.323 Å, b = 5.457 Å, c = 9.240 Å, β = 125.20 °
Nd ×4; neighbours 10 O at 2.32–3.15 Å
Co ×2; neighbours 6 O at 1.89–1.91 Å
Ni ×2; neighbours 6 O at 1.99–2.02 Å
O ×4; neighbours 1 Co at 1.91 Å, 1 Ni at 2.02 Å, 3 Nd at 2.35–2.62 Å
O ×4; neighbours 1 Co at 1.90 Å, 1 Ni at 2.02 Å, 3 Nd at 2.34–2.63 Å
O ×4; neighbours 1 Co at 1.89 Å, 1 Ni at 1.99 Å, 4 Nd at 2.32–3.15 Å
Volume 109.7 Å³ per formula unit, formation energy -25.33 eV per formula unit

---

### CoNdO3
Space group Pm-3m (No. 221), 5 atoms in the conventional cell
Cell: a = 3.732 Å
Nd ×1; neighbours 12 O at 2.64 Å
Co ×1; neighbours 6 O at 1.87 Å
O ×3; neighbours 2 Co at 1.87 Å, 4 Nd at 2.64 Å
Volume 52.0 Å³ per formula unit, formation energy -12.35 eV per formula unit
Same arrangement of atoms: Fe3SbN, CsScBr3, CuGdO3, CsBiO3

* * *

Relaxed crystal structures (±0.03 eV/atom)

### CoNd2O4
Space group I4/mmm (No. 139), 14 atoms in the conventional cell
Cell: a = 3.762 Å, c = 12.362 Å
Nd ×4 at 0.0000 0.0000 0.3629; neighbours 9 O at 2.26–2.71 Å
Co ×2 at 0.0000 0.0000 0.0000; neighbours 6 O at 1.88–2.23 Å
O ×4 at 0.0000 0.0000 0.1805; neighbours 1 Co at 2.23 Å, 5 Nd at 2.26–2.71 Å
O ×4 at 0.5000 0.0000 0.5000; neighbours 2 Co at 1.88 Å, 4 Nd at 2.53 Å
Volume 87.5 Å³ per formula unit, formation energy -2.951 eV/atom
Same arrangement of atoms: Ca2TiO4, Eu2VO4, Ba2ZrS4, Ca2MnO4

---

### CoNdO3
Space group Pnma (No. 62), 20 atoms in the conventional cell
Cell: a = 5.340 Å, b = 7.502 Å, c = 5.300 Å
Nd ×4 at 0.4548 0.7500 0.5084; neighbours 12 O at 2.31–3.24 Å
Co ×4 at 0.5000 0.5000 0.0000; neighbours 6 O at 1.92 Å
~~~

7 則留言:

Pko2003 提到...


Happy Family 提到...

Thanks. I'll let you know if we need any help.

Ha is still in the hospital, but the doctors haven't done anything with him yet. Stephen felt that Ha is getting better.
Hee is taking the nap right now; hopefully, he won't have the fever tonight.

May 提到...

Dear Yi;自從中午知道Ha Ha 發高燒,我和爸爸就心神不定,真想直奔妳家,但又怕增加
我只有禱告,求主趕快醫治Ha Ha,Hee Hee

nadia 提到...

Unrelated to the page above, numbers from a calculation:
=====
## Crystal structures of AuN2 (calculated, from a machine-learned potential, ±0.5 kcal/mol)

1) Pnnm, 43.2 Å³ per formula unit, energy above the lowest 1.4 kcal/mol
   Au: 2 N at 2.14 Å
   N: 1 N at 1.15 Å, 1 Au at 2.14 Å
2) P2_1/c, 42.2 Å³ per formula unit, energy above the lowest 0.0 kcal/mol
   Au: 4 N at 2.15–2.55 Å
   N: 1 N at 1.16 Å, 2 Au at 2.15–2.55 Å

## Relaxed crystal structures (±0.05 eV/atom)

AuN
Space group Fm-3m (No. 225), 8 atoms in the conventional cell
Cell: a = 4.593 Å
Au ×4 at 0.0000 0.0000 0.5000; neighbours 6 N at 2.30 Å
N ×4 at 0.0000 0.0000 0.0000; neighbours 6 Au at 2.30 Å
Volume 24.2 Å³ per formula unit, formation energy 1.883 eV/atom
Same arrangement of atoms: CuBr, MgAl, LiBr, PrSe

---

AuN2
Space group Pnnm (No. 58), 6 atoms in the conventional cell
Cell: a = 5.001 Å, b = 6.092 Å, c = 2.838 Å
Au ×2 at 0.5000 0.0000 0.0000; neighbours 2 N at 2.14 Å
N ×4 at 0.0806 0.0676 0.0000; neighbours 1 N at 1.15 Å, 1 Au at 2.14 Å
Volume 43.2 Å³ per formula unit, formation energy 0.934 eV/atom

## Crystal structures of NaAu3 (±0.6 kcal/mol)

A) P6_3/mmc, 68.2 Å³ per formula unit, relative energy 0.4 kcal/mol
   Na: 12 Au at 2.84–2.94 Å, 6 Na at 4.09 Å
   Au: 8 Au at 2.83–2.94 Å, 4 Na at 2.84–2.94 Å
B) I4/mmm, 68.2 Å³ per formula unit, relative energy 0.0 kcal/mol
   Na: 12 Au at 2.84–2.92 Å, 4 Na at 4.01 Å
   Au: 8 Au at 2.84–2.92 Å, 4 Na at 2.92 Å
   Au: 4 Na at 2.84 Å, 8 Au at 2.92 Å

## Crystal structures of NaAuO2

1) C2/m, 52.4 Å³ per formula unit, relative energy 0.0 kcal/mol; a = 6.482 Å, b = 2.992 Å, c = 6.134 Å, β = 118.3 °
   Na (0.000, 0.500, 0.000): 6 O at 2.38–2.41 Å
   Au (0.000, 0.500, 0.500): 4 O at 2.00 Å
   O (0.087, 0.000, 0.746): 2 Au at 2.00 Å, 3 Na at 2.38–2.41 Å
2) Cmcm, 57.6 Å³ per formula unit, relative energy 4.4 kcal/mol; a = 3.509 Å, b = 11.252 Å, c = 5.839 Å
   Na (0.500, 0.717, 0.250): 6 O at 2.36–2.50 Å
   Au (0.000, 0.503, 0.750): 4 O at 1.99 Å
   O (0.000, 0.621, 0.493): 2 Au at 1.99 Å, 3 Na at 2.36–2.50 Å

## Crystal structures of Nb3Au2 (±0.8 kcal/mol)

A) P4_132, 86.9 Å³ per formula unit, energy above the lowest 13.4 kcal/mol; a = 7.031 Å
   Nb (0.808, 0.942, 0.375): 6 Au at 2.82–2.96 Å, 8 Nb at 2.88–3.70 Å
   Au (0.198, 0.802, 0.302): 3 Au at 2.69 Å, 9 Nb at 2.82–2.96 Å
B) I4/mmm, 86.4 Å³ per formula unit, energy above the lowest 0.0 kcal/mol; a = 3.374 Å, c = 15.190 Å
   Nb (0.500, 0.500, 0.500): 12 Nb at 2.84–3.37 Å, 2 Au at 3.05 Å
   Nb (0.500, 0.500, 0.898): 5 Au at 2.82–3.01 Å, 9 Nb at 2.84–3.37 Å
   Au (0.500, 0.500, 0.700): 6 Nb at 2.82–3.05 Å, 8 Au at 2.82–3.37 Å

## Relaxed crystal structure (±1.2 kcal/mol per atom)

### NdAu
Space group Pm-3m (No. 221), 2 atoms in the conventional cell
Cell: a = 3.645 Å
Nd ×1 at 0.5000 0.5000 0.5000; neighbours 8 Au at 3.16 Å, 6 Nd at 3.65 Å
Au ×1 at 0.0000 0.0000 0.0000; neighbours 8 Nd at 3.16 Å
Volume 48.4 Å³ per formula unit, formation energy -35 kcal/mol
=====

Hope Ha and Hee get better soon. They are in our prayers. 大人也要小心,不要累壞了!

Mr. D 提到...

You guys are in our prayers. Hope they get well soon.

Jenniflower 提到...

Are they better now?

Crystal structures (computed, machine-learned potential, ±1.2 kcal/mol per atom)

### PrCo2Ga
Space group Pmma (No. 51), 8 atoms in the conventional cell
Cell: a = 5.295 Å, b = 3.709 Å, c = 6.835 Å
Pr ×2 at 0.7500 0.5000 0.6725
Ga ×2 at 0.7500 0.5000 0.1198
Co ×2 at 0.0000 0.0000 0.0000
Co ×2 at 0.7500 0.0000 0.3435
Volume 67.1 Å³ per formula unit, formation energy -21 kcal/mol

### PrCo10Ga3
Space group Fmm2 (No. 42), 112 atoms in the conventional cell
Cell: a = 11.234 Å, b = 11.272 Å, c = 11.604 Å
Pr ×8 at 0.7500 0.7500 0.7490
Ga ×8 at 0.3203 0.5000 0.6278
Ga ×8 at 0.0000 0.1811 0.8779
Ga ×8 at 0.1804 0.5000 0.8742
Co ×4 at 0.0000 0.5000 0.5015
Co ×4 at 0.0000 0.5000 0.9999
Co ×8 at 0.5000 0.3808 0.6750
Co ×8 at 0.8895 0.5000 0.6740
Co ×8 at 0.0000 0.6155 0.8189
Co ×8 at 0.6119 0.5000 0.8259
Co ×16 at 0.8193 0.6193 0.5027
Co ×16 at 0.6191 0.3197 0.5012
Co ×8 at 0.5000 0.8222 0.6185
Volume 183.7 Å³ per formula unit, formation energy -65 kcal/mol

### PrCo3Ga2
Space group P6/mmm (No. 191), 6 atoms in the conventional cell
Cell: a = 5.306 Å, c = 3.760 Å
Pr ×1 at 0.0000 0.0000 0.0000
Ga ×2 at 0.3333 0.6667 0.0000
Co ×3 at 0.5000 0.0000 0.5000
Volume 91.7 Å³ per formula unit, formation energy -52 kcal/mol
Same arrangement of atoms: ErRh3Si2, NdPt3Al2, ThNi3Al2


# Relaxed crystal structures (computed, from a machine-learned potential, ±0.05 eV per atom)

### Mg5Si9
Space group P1 (No. 1), 28 atoms in the conventional cell
Cell: a = 6.816 Å, b = 7.211 Å, c = 12.591 Å, α = 85.09 °, β = 78.73 °, γ = 63.09 °
Mg ×1; neighbours 6 Si at 2.74–3.08 Å, 3 Mg at 3.19–3.37 Å
Mg ×1; neighbours 4 Si at 2.64–2.85 Å, 3 Mg at 3.03–3.14 Å
Mg ×1; neighbours 5 Si at 2.65–3.08 Å, 5 Mg at 3.09–3.44 Å
Mg ×1; neighbours 4 Si at 2.70–2.86 Å, 4 Mg at 3.09–3.49 Å
Mg ×1; neighbours 5 Si at 2.67–2.88 Å, 4 Mg at 3.03–3.44 Å
Mg ×1; neighbours 5 Si at 2.61–2.86 Å, 4 Mg at 3.09–3.33 Å
Mg ×1; neighbours 7 Si at 2.71–3.05 Å, 4 Mg at 3.01–3.49 Å
Mg ×1; neighbours 8 Si at 2.80–3.12 Å, 3 Mg at 3.18–3.39 Å
Mg ×1; neighbours 7 Si at 2.64–2.94 Å, 3 Mg at 3.05–3.31 Å
Mg ×1; neighbours 5 Si at 2.67–2.88 Å, 3 Mg at 3.01–3.39 Å
Si ×1; neighbours 4 Si at 2.37–2.45 Å, 1 Mg at 2.93 Å
Si ×1; neighbours 4 Si at 2.34–2.45 Å, 2 Mg at 3.01–3.08 Å
Si ×1; neighbours 2 Si at 2.39–2.51 Å, 5 Mg at 2.70–3.08 Å
Si ×1; neighbours 4 Si at 2.37–2.56 Å, 1 Mg at 2.84 Å
Si ×1; neighbours 3 Si at 2.35–2.37 Å, 2 Mg at 2.64–2.86 Å
Si ×1; neighbours 4 Si at 2.34–2.43 Å, 1 Mg at 2.88 Å
Si ×1; neighbours 3 Si at 2.37–2.44 Å, 3 Mg at 2.68–3.05 Å
Si ×1; neighbours 3 Si at 2.41–2.43 Å, 4 Mg at 2.69–2.87 Å
Si ×1; neighbours 4 Si at 2.38–2.44 Å, 2 Mg at 2.73–2.84 Å
Si ×1; neighbours 2 Si at 2.38–2.41 Å, 5 Mg at 2.74–2.86 Å
Si ×1; neighbours 4 Si at 2.34–2.56 Å, 2 Mg at 2.74–2.92 Å
Si ×1; neighbours 3 Si at 2.36–2.40 Å, 3 Mg at 2.67–3.12 Å
Si ×1; neighbours 3 Si at 2.44–2.51 Å, 4 Mg at 2.74–2.89 Å
Si ×1; neighbours 3 Si at 2.36–2.43 Å, 4 Mg at 2.88–2.99 Å
Si ×1; neighbours 2 Si at 2.34–2.39 Å, 4 Mg at 2.70–2.84 Å
Si ×1; neighbours 3 Si at 2.39–2.44 Å, 4 Mg at 2.85–2.91 Å
Si ×1; neighbours 2 Si at 2.37–2.41 Å, 4 Mg at 2.61–2.82 Å
Si ×1; neighbours 1 Si at 2.35 Å, 5 Mg at 2.63–2.75 Å
Volume 270.6 Å³ per formula unit, formation energy 1.75 eV per formula unit

### DyAuSn
Space group P6_3mc (No. 186), 6 atoms in the conventional cell
Cell: a = 4.615 Å, c = 7.328 Å
Dy ×2; neighbours 6 Au at 2.98–3.54 Å, 6 Sn at 3.12–3.36 Å, 8 Dy at 3.66–4.61 Å
Sn ×2; neighbours 4 Au at 2.76–2.95 Å, 6 Dy at 3.12–3.36 Å
Back to the page.

Mom told me that Ha is hospitalized. Is he out of the hospital yet?

Happy Family 提到...

Thanks every one for your care and prayer. Hee had fever last night, but is ok in the morning. Ha was not hospitalized. He just went to the emergency room because our family doctor felt that his fever was too high. They didn't do much to him. They thought that he had stomache flu.